Page 3 of Front Page Affair

  He took her chin between his finger and thumb. Her gaze lifted to his and her breath caught. Strain deepened the lines etched around his mouth and blatant hunger darkened his eyes. His jaw jumped with a tension she couldn’t believe.

  “Warned you? No.” His gruff voice was low and serious, not the jovial Nate she knew so well. He held her gaze, considering, and then slowly the corner of his mouth turned up. And closing the distance between them, he answered, “I don’t think I could have.”

  Hell, this was Payton Liss twining her arms around his neck, melting into his kiss with a breathy sigh—a sound that was all sex and need, and doing very bad things to his imagination. Brandt’s little sister whose grown-up curves burned against his body, heating his blood like liquid fire. Miss Off-Limits herself, with her fingers wound tight in his hair, opening that lush mouth of hers in a sweetly seductive invitation, begging him to take. And he wanted to take. To hell with however many sets of eyes were trained on them through the open door at the end of the hall.

  Except, as of that moment, Nate didn’t want to share.

  He didn’t want to play pretend. He didn’t want anything but the private continuation of the kiss that just blew his mind. There had to be a hundred reasons why giving into the need surging through his veins was a bad idea. Only, he couldn’t think of one. All he could see, and with a sudden, vivid clarity, was that Payton Liss belonged in his bed.

  The music faded, quieting to a muffled hum that resonated through the hallway around them.

  Straightening, Nate shot a glance over his shoulder. The door to the ballroom had closed—whoever opened it having come, seen their fill and left. Whether they’d recognized Payton he had no idea, but they’d seen someone in a rather conspicuous dress. Which was enough for today.

  His focus turned back to the unexpected lure in his arms, his gaze touching on each delicate feature of her upturned face. Lingering on her mouth as the brush of his thumb across her kiss-swollen bottom lip set off an all too satisfying shudder.

  He wanted her. As he couldn’t remember wanting before. And she was willing, in his arms, looking up at him with eyes asking for one thing. More.

  Only with a woman like Payton, more could mean way more than what he had to offer. She didn’t know the score and didn’t play for fun. He couldn’t risk her reading promises he had no intention of delivering on into the kiss they’d just shared.

  “You know I’m not the right kind of guy for you, Payton.”

  It was a warning. Plain and simple. To both of them.

  One he fully expected her to heed.

  “Maybe I don’t want the ‘right kind of guy’.” She swallowed, the color rushing to her cheeks as she held his stare. “Maybe, this once, I want the kind of guy who can give me a night no one else would dare.”


  HER words shot like an electric current straight to his groin. Nate was a man accustomed to taking what he wanted, how he wanted it. Because of who Payton was, he’d been willing to exercise more restraint than he ever did. But with that soft-spoken gauntlet thrown, there was no going back. “Then we need to get out of this hall. Now.”

  Her eyes lit, the seductive curve of her lips stretching as she reached for his lapel, urging him back toward her storage closet. “The nest.”

  He let out a bark of disbelieving laughter and stopped her with a firm hold at her wrist. Spun her back with a tug. “Not a chance, princess. For what no one else would dare…we’re going to want a bed to land on.”

  With that promise hanging between them, he grabbed her hand and pulled her toward the kitchen doors just as a busboy stepped out pushing an empty clearing cart. Nate caught him and slapped a fifty with his business card into the kid’s palm. “Get your manager and tell him I want the best room you’ve got…in the next five minutes.”

  Four and a half minutes later they were alone in the Executive Suite, Payton’s toes breezing inches above the carpet as Nate crossed to the bedroom, his mouth covering hers in an urgent, possessive claim staked with tongue and teeth and lips. Suspended in his hold, she caught the dizzying spin of the room from the corner of her eye an instant before her shoulders met the damask.

  Oh, God, yes. They were feet from a bed and Nate had backed her against a wall instead.

  Heart slamming, her fingers balled in the fabric of his shirt as she opened to the slow thrust of his tongue. Followed the measured retreat. And moaned as he thrust again, her body flaming to life with the knowledge this was real. More than some fantasy. More than a charade. Her every sense heightened and homed in on him, drowning her in the taste, touch and smell of Nate. The sound of his ragged breath. The look of hunger in his eyes before he went to her throat—his mouth devouring the sensitive spot where neck sloped into shoulder with an assault of gentle suction and grazing teeth, swirling tongue and hot, wet breath that infused every cell of her being with sensual achiness.

  His hands covered her breasts in a kneading caress and then, fingers curling into the neckline of her dress, he pulled the fabric down, releasing them to perch atop the bunched taffeta. Groaning with pure male satisfaction, he pressed his mouth to the top of one mound and then the other, making her feel as though she were the gift to him, rather than the other way around.

  “You’re so soft.”

What follows is calculated results that someone left in the text.
=====
Mo3Te2S4 polymorphs (computed, machine-learned potential, ±6 kJ/mol)

A) P3m1, 258.1 Å³ per formula unit, relative energy 2.8 kJ/mol
   Te: 3 Mo at 2.67 Å, 6 Te at 3.26 Å
   Mo: 0 to 6 S at 2.42 Å, 0 to 6 Te at 2.67 Å, 0 to 6 Mo at 3.26 Å
   S: 3 Mo at 2.42 Å
B) P-6m2, 267.7 Å³ per formula unit, relative energy 0.0 kJ/mol
   Te: 3 Mo at 2.68 Å, 6 Te at 3.26 Å
   Mo: 0 to 6 S at 2.42 Å, 0 to 6 Te at 2.68 Å, 0 to 6 Mo at 3.26 Å
   S: 3 Mo at 2.42 Å


Relaxed crystal structures (±1.2 kcal/mol per atom)

Na4Mo6H40N2TeO40
Space group P1 (No. 1), 93 atoms in the conventional cell
Cell: a = 9.779 Å, b = 9.937 Å, c = 11.069 Å, α = 77.28 °, β = 70.50 °, γ = 78.53 °
Na: neighbours 5 to 6 O at 2.25–3.03 Å
Te: neighbours 4 O at 1.84–2.24 Å
Mo: neighbours 4 to 6 O at 1.70–2.44 Å, 0 to 1 N at 1.77 Å, 0 to 1 H at 1.70 Å
H: neighbours 0 to 1 O at 0.96–1.01 Å, 0 to 1 Mo at 1.70 Å, 0 to 1 N at 1.03 Å
N: neighbours 1 H at 1.03 Å, 1 Mo at 1.77 Å
O: neighbours 0 to 2 Mo at 1.70–2.44 Å, 0 to 2 H at 0.96–1.01 Å, 0 to 2 Na at 2.25–3.03 Å, 0 to 1 Te at 1.84–2.24 Å, 0 to 1 O at 1.34–1.45 Å
Volume 979.8 Å³ per formula unit, formation energy -2374 kcal/mol

Er2AgSb3
Space group P1 (No. 1), 6 atoms in the conventional cell
Cell: a = 3.368 Å, b = 3.985 Å, c = 12.035 Å, α = 82.44 °, β = 85.22 °, γ = 80.17 °
Er ×1 at 0.1122 0.0700 0.8380; neighbours 8 Sb at 3.00–3.86 Å, 5 Er at 3.37–4.15 Å
Er ×1 at 0.7928 0.8340 0.1765; neighbours 8 Sb at 3.02–3.87 Å, 5 Er at 3.37–4.15 Å, 1 Ag at 3.37 Å
Ag ×1 at 0.7408 0.7424 0.4593; neighbours 5 Sb at 2.68–3.33 Å, 2 Ag at 3.37 Å, 1 Er at 3.37 Å
Sb ×1 at 0.2331 0.2647 0.3345; neighbours 4 Ag at 2.81–3.33 Å, 4 Er at 3.02–3.47 Å
Sb ×1 at 0.6656 0.6361 0.6843; neighbours 1 Ag at 2.68 Å, 4 Er at 3.00–3.43 Å
Sb ×1 at 0.4555 0.4527 0.0073; neighbours 8 Er at 3.09–3.87 Å
Volume 157.4 Å³ per formula unit, formation energy -82 kcal/mol

AlF3
Space group P1 (No. 1), 100 atoms in the conventional cell
Cell: a = 10.133 Å, b = 10.364 Å, c = 11.205 Å, α = 94.27 °, β = 90.05 °, γ = 91.82 °
Al: neighbours 5 to 6 F at 1.66–1.96 Å
F: neighbours 1 to 2 Al at 1.66–1.96 Å
Volume 46.9 Å³ per formula unit, formation energy -348 kcal/mol

DyFe2O4
Space group R-3m (No. 166), 21 atoms in the conventional cell
Cell: a = 3.485 Å, c = 24.763 Å
Dy ×3 at 0.0000 0.0000 0.5000; neighbours 8 O at 2.26–3.17 Å
Fe ×6 at 0.3333 0.6667 0.3792; neighbours 5 O at 1.95–2.10 Å
O ×6 at 0.3333 0.6667 0.4581; neighbours 1 Fe at 1.95 Å, 3 Dy at 2.26 Å
O ×6 at 0.0000 0.0000 0.6279; neighbours 4 Fe at 2.02–2.10 Å, 1 Dy at 3.17 Å
Volume 86.8 Å³ per formula unit, formation energy -387 kcal/mol


Mixtures of solids and their lowest-energy products at 0 K

MoTe2 + Bi: no products of lower energy found
RbBr + 2 HfBr4 → RbHf2Br9   -136 ± 8 kJ/mol
MgTe + Tb2Te3: no products of lower energy found


MgZn2Mo2Te2O12 polymorphs (±7 meV/atom)

A) P1, 260.9 Å³ per formula unit, energy above the lowest 0 meV/atom; a = 5.022 Å, b = 5.230 Å, c = 9.946 Å, α = 91.1 °, β = 92.5 °, γ = 91.4 °
   Mg: 4 O at 1.94–1.97 Å
   Zn: 5 to 6 O at 1.98–2.34 Å
   Te: 4 O at 1.88–2.11 Å
   Mo: 5 O at 1.79–2.44 Å
   O: 0 to 1 Te at 1.88–2.11 Å, 0 to 2 Zn at 1.98–2.34 Å, 0 to 1 Mo at 1.79–2.44 Å, 0 to 1 Mg at 1.94–1.97 Å
B) P2, 262.1 Å³ per formula unit, energy above the lowest 2 meV/atom; a = 5.020 Å, b = 9.995 Å, c = 5.228 Å, β = 91.9 °
   Mg: 4 O at 1.94–1.96 Å
   Zn: 6 O at 2.03–2.26 Å
   Te: 4 O at 1.89–2.07 Å
   Mo: 4 to 6 O at 1.79–2.63 Å
=====
Back to the text.

  And he was hard, every bit of him firm and taut, solid-packed man making her feel like a fragile doll in his grasp. This was the man of her every forbidden fantasy, exceeding them all with his kiss alone. This was Nate. And there was no way that kiss was as good as it got.

  “Please,” she gasped, asking for more of something she couldn’t imagine but knew he could give.

  “Please?” he growled, lips caressing the swell of her breast, the wet trail of his tongue miraculously teasing cool and searing hot in equal measure.

  “Please, I want you.” For so long and for so many reasons.

  His head lifted and she saw the challenge rising, the glint of seductive mischief blazing in the blue of his eyes. “Just me?” he taunted, his hands sliding down her hips, over the curve of her bottom to the backs of her thighs. “Or me…doing things no one else would dare?”

  Her breath caught, her lips parting for a response she couldn’t fathom. And somehow, amid the overwhelming desire and surging lust, a whisper of delighted laughter slipped free.

  How could she be laughing when her body was about to burst into flames? She’d never known a seduction like this. Never thought it could be playful and exciting and hot and insane all at once. But then she’d never been with Nate. And thinking about the man whose mouth should be classified as a weapon of mass destruction, she realized he was all of those things and more.

  She didn’t know what to expect from a night with him, particularly one he seemed to have taken as a challenge. Or exactly how far out of her league she was. All she knew was no man had ever looked at her the way he was looking at that moment. As if there was no part of her he wouldn’t possess.

  And God help her, she wanted him to have her. “Yes.”

  Hands slipping down the contours of his chest, over the ridged terrain of his abs, she curled her fingers beneath his cummerbund.

  “Yes, she says,” he chuckled gruffly, the hands at the backs of her thighs fisting in the excess fabric of her skirt. Lifting. Handful above gathered handful, until the heat of his palms covered her bare skin. “I used to think those curls of yours were the only untamed things about you. But it’s not true.” He licked and sucked at the tender swells, making them plump with his attentions. “You’re wild.”

  A surge of pleasure having nothing to do with sex shot through her at his statement. Simple confirmation of what she’d hoped, needed to believe all along. He could see her—who she really was—when no one else had even thought to look. He was the only one.

  She needed him, just one person who didn’t get swept up in the tide of lies and rumors, the sea of untruths that even she perpetuated. One person who saw the faulted, fallible girl hiding
behind all the muted perfection and stifling ‘right’ choices. He hadn’t judged. Hadn’t told. Hadn’t done anything but laugh or chuck her under the chin when the real girl behind the princess snuck out to visit him.

  “You could always see me,” she whispered as those big hands moved over her legs from back to front. Torturously close and painfully far from where she wanted him to be.

  Nate took a knee, and, with the layers of tulle and taffeta bunched over his arms, slowly pushed the mess of it above her waist. “Good God, this is a lot of skirt.” Skimming a hand up her leg, he found the scrap of her lingerie. Made an appreciative sound that had her body instantly responding.

  “Without a lot beneath it.” He caught her knee and hooked it over one broad shoulder, taking her weight in his hands as her balance shifted to her standing leg.

  “Nate!” she protested, unfamiliar with such intimate vulnerability—but the only response from beneath her skirts was a shocking, open-mouthed kiss that burned through the fragile silk between them and stunned her silent. She hadn’t been expecting it—she’d thought he’d slip her panties down and take her against the wall. That was as daring as her imagination had gotten, but this—she’d been totally unprepared for the mind-blowing effect of a man at his knees before her.

  Her breath held through the first languid sweeps of his tongue, then escaped on a cry at the teasing bite and soft nuzzle of a man whose powers of seduction knew no limits. Never had she dreamed of anything like the hot, wet sensation of Nate’s forbidden kiss skillfully coaxing her along the path of pleasure. His hands covered her bottom, giving it a hot, firm grasp that started the slow slide of molten desire through her core. His tongue stroked with a gradual increase of pressure until something too long restrained pulled hard at the reins of her control. Her fingers clutched his shoulders, knotted into his hair then shot back again—seeking purchase, a hold, an anchor amid the rising tide of her lust.

  “Oh, God!” she cried, sucking air in desperate gulps as her body coiled tight beneath his ministrations. “I don’t…I can’t…” Her hands flew to her face as her knee buckled. But Nate had her, took her weight in his arms as he moved with the rhythm of her hips. Sodden silk gave way beneath the press of his tongue at her entrance, a cruel tease that left her panting, pleading for a release just beyond her grasp. And then, with a low growl, he held her to him as his rough kiss took her over the edge and through the free fall of pleasured abandon.

  Releasing her leg from his shoulder, he set her back to her feet.

  Half dazed, she barely registered his long arms snaking around her back. Suddenly the catch of her gown was open and all that dress was slipping free into a pool of shimmering lavender at her feet—leaving her standing wide legged, in a pair of sodden, pearl silk panties and four-and-a-half-inch heels. It was crazy after everything that had happened, all she’d let him do already, but under the sudden exposure her arms moved instinctively to shield herself.

  Nate leaned back on his knees, his brow creased with intensity born of desire, his gaze trailing hot across her skin.

  “No.” Brushing her hands aside, he stood before her, his chest rising and falling with the efforts of his restraint. Need raged in his eyes. Lines of strain bracketed his mouth. The corded muscles of his neck stood out in stark relief.

  For her.

  Her hands relaxed at her sides as she leaned back into the wall allowing this devastating man to look his fill.

  And then she was in his arms, beneath the renewed assault of his kiss. His guttural response scoring her lips as he pulled her into the unmistakable hardness of his ready body. Wide, strong hands skimmed across her back, her hips, her thighs in a reckless exploration that left the surface of her skin tingling with a deep radiating awareness, pulsing into the very center of her. It was electric and erotically invasive. It was insanity, and with every passing second she gave in more.

  “I want you…” Sensation shot through her, making control a thing of the past. “I’ve wanted you…for so long.”

  Nate let out a low groan, his hands tightening over the curves he’d once sworn never to touch.

  For so long…

  This was Payton. Brandt’s little sister. With her wide-eyed innocent stare all but guaranteeing she’d fallen under the misconception he was someone she could trust. Not tonight, she couldn’t. He couldn’t look out for her best interests, not with those breathy moans and little teeth working at his ear while her bare breasts pressed against his shirt. Not with the taste of her sweet on his tongue.

  But if she’d been carrying some kind of torch—

  He couldn’t ignore what everyone knew. She wanted the happily-ever-after. The down-on-one-knee, white-picket-fence, pram-around-the-park fantasy. And while most women wouldn’t make the mistake of imagining him in that role, Payton had a bad habit of seeing him in ways no one else could. God only knew what she was thinking now. “We’ve got to stop,” he gritted out. But the fingers at his waist only clenched tighter as her lust-clouded gaze drifted hungrily from his mouth to his eyes and back again.

  “No,” she gasped, reaching for him and sending his body into some kind of lust-induced free fall from rational ground.

  No? He’d heard the word before. Could quite easily imagine it slipping past Payton’s lips. Only the context was all wrong.

  But then those soft lips were pulling at him, her breasts pushing against his chest and suddenly his hands were moving down the sleek line of her, settling over the bones at her hips and—

  Damn it, he didn’t want to stop. Didn’t want to have to bring reason and rationale into something that was so good as pure instinct and response, but he wasn’t a kid and he knew all too well about the consequences of diving headlong into a skirt he didn’t belong in.

  “Payton, wait,” he managed, ignoring the wounded look in her eyes as he held her still. She needed to understand. “I’m not looking for marriage.”

  “Okay.” She nodded, her gaze already targeting his mouth as she leaned into him again, making him wonder if she’d actually registered what he said at all. That was a risk he couldn’t take. He set her back a pace, having to check that the woman driving him past sense was who he thought. Payton. Hot, demanding Payton, with her slight fingers brushing against his navel as she tried to get into his pants. Heaven help him.

  “I’m serious. Look at me.” Warm brown eyes, smoked with need, blinked wide as she peered up at him.

  He wanted her so much it hurt. And yet, he still couldn’t give in. Not yet.

  “It’s not just marriage. What’s been going on with me— Payton, I can’t do a relationship. I don’t want one.”

Unrelated to the text above, a table of results:
/*
Relaxed crystal structures (calculated, from a machine-learned potential, ±0.7 kcal/mol per atom)

Na3Li3Fe2C2P2O14
Space group P1 (No. 1), 26 atoms in the conventional cell
Cell: a = 5.018 Å, b = 6.598 Å, c = 8.707 Å, α = 98.33 °, β = 90.66 °, γ = 92.03 °
Na ×1; neighbours 6 O at 2.20–2.80 Å
Na ×1; neighbours 7 O at 2.34–2.94 Å
Na ×1; neighbours 7 O at 2.30–2.87 Å
Li ×1; neighbours 4 O at 1.94–1.99 Å
Li ×1; neighbours 4 O at 1.96–2.00 Å
Li ×1; neighbours 4 O at 1.93–2.26 Å
Fe ×1; neighbours 5 O at 2.05–2.13 Å
Fe ×1; neighbours 6 O at 2.04–2.34 Å
P ×1; neighbours 4 O at 1.53–1.55 Å
P ×1; neighbours 4 O at 1.52–1.55 Å
C ×1; neighbours 3 O at 1.27–1.30 Å
C ×1; neighbours 3 O at 1.27–1.30 Å
O ×1; neighbours 1 C at 1.28 Å, 1 Li at 1.98 Å, 3 Na at 2.31–2.80 Å
O ×1; neighbours 1 C at 1.27 Å, 1 Li at 1.93 Å, 1 Na at 2.34 Å
O ×1; neighbours 1 C at 1.30 Å, 1 Fe at 2.05 Å, 2 Na at 2.47–2.56 Å
O ×1; neighbours 1 P at 1.54 Å, 1 Li at 1.96 Å, 1 Fe at 2.10 Å, 1 Na at 2.22 Å
O ×1; neighbours 1 P at 1.53 Å, 1 Fe at 2.06 Å, 2 Na at 2.44–2.94 Å
O ×1; neighbours 1 P at 1.55 Å, 1 Li at 1.94 Å, 1 Fe at 2.10 Å, 1 Na at 2.52 Å
O ×1; neighbours 1 P at 1.54 Å, 1 Li at 1.99 Å, 1 Fe at 2.13 Å, 1 Na at 2.46 Å
O ×1; neighbours 1 P at 1.54 Å, 1 Li at 1.99 Å, 1 Fe at 2.13 Å, 1 Na at 2.37 Å
O ×1; neighbours 1 P at 1.55 Å, 1 Li at 1.96 Å, 1 Fe at 2.05 Å, 1 Na at 2.43 Å
O ×1; neighbours 1 P at 1.52 Å, 1 Fe at 2.04 Å, 2 Na at 2.43–2.87 Å
O ×1; neighbours 1 P at 1.55 Å, 2 Li at 2.00 Å, 1 Fe at 2.11 Å
O ×1; neighbours 1 C at 1.30 Å, 1 Fe at 2.16 Å, 1 Li at 2.26 Å, 2 Na at 2.34–2.57 Å
O ×1; neighbours 1 C at 1.27 Å, 2 Na at 2.20–2.30 Å, 1 Fe at 2.34 Å
O ×1; neighbours 1 C at 1.29 Å, 2 Li at 1.95 Å, 1 Na at 2.37 Å
Volume 285.0 Å³ per formula unit, formation energy -1318 kcal/mol

---

Li6NiFeC2P2O14
Space group Pm (No. 6), 26 atoms in the conventional cell
Cell: a = 4.895 Å, b = 6.320 Å, c = 8.353 Å, β = 96.16 °
Li ×1; neighbours 4 O at 1.86–2.08 Å
Li ×2; neighbours 5 O at 2.08–2.17 Å
Li ×2; neighbours 5 O at 2.12–2.21 Å
Li ×1; neighbours 4 O at 1.87–2.09 Å
Fe ×1; neighbours 6 O at 2.00–2.25 Å
Ni ×1; neighbours 6 O at 1.99–2.21 Å
P ×1; neighbours 4 O at 1.52–1.55 Å
P ×1; neighbours 4 O at 1.52–1.54 Å
C ×1; neighbours 3 O at 1.28–1.29 Å
C ×1; neighbours 3 O at 1.28–1.29 Å
O ×1; neighbours 1 C at 1.28 Å, 1 Li at 1.87 Å, 1 Ni at 2.21 Å
O ×1; neighbours 1 C at 1.28 Å, 3 Li at 1.96–2.08 Å
O ×1; neighbours 1 C at 1.29 Å, 1 Ni at 2.10 Å, 2 Li at 2.17 Å
O ×2; neighbours 1 P at 1.54 Å, 1 Ni at 1.99 Å, 2 Li at 2.08–2.10 Å
O ×1; neighbours 1 P at 1.52 Å, 1 Ni at 2.04 Å, 2 Li at 2.14 Å
O ×1; neighbours 1 P at 1.55 Å, 1 Fe at 2.12 Å, 2 Li at 2.14 Å
O ×1; neighbours 1 P at 1.54 Å, 1 Ni at 2.08 Å, 2 Li at 2.21 Å
O ×1; neighbours 1 P at 1.52 Å, 1 Fe at 2.11 Å, 2 Li at 2.12 Å
O ×2; neighbours 1 P at 1.54 Å, 1 Fe at 2.00 Å, 2 Li at 2.09–2.12 Å
O ×1; neighbours 1 C at 1.29 Å, 2 Li at 2.13 Å, 1 Fe at 2.18 Å
O ×1; neighbours 1 C at 1.28 Å, 3 Li at 1.97–2.12 Å
O ×1; neighbours 1 C at 1.28 Å, 1 Li at 1.86 Å, 1 Fe at 2.25 Å
Volume 256.9 Å³ per formula unit, formation energy -1325 kcal/mol

* * *

## Crystal structures (computed, from a machine-learned potential, ±0.05 eV per atom)

### SrCuLaGaO5
Space group Cm (No. 8), 36 atoms in the conventional cell
Cell: a = 7.664 Å, b = 16.397 Å, c = 5.314 Å, β = 133.77 °
Sr ×4 at 0.7371 0.1402 0.4899; neighbours 9 O at 2.48–3.18 Å
La ×4 at 0.7709 0.3526 0.5242; neighbours 9 O at 2.42–3.35 Å
Ga ×2 at 0.3132 0.5000 0.1092; neighbours 4 O at 1.81–1.91 Å
*/
Back to the text.

  The pounding of his heart filled the seconds before she answered. Something he didn’t want to consider flickered in her eyes. Remorse. He knew better—but before he could drag his own ass outside to kick it, something new surfaced in her gaze. Resignation. Acceptance. And then the spark of what could only be described as clarity and determination.

  “Do you want tonight?”

  How could she even ask?

  Yes, he wanted tonight. But tonight was all he wanted. Well, that and Payton not getting hurt. Just two consenting adults having a good time with no expectations. Only sometimes good girls like Payton got the wrong idea when they were making out with guys at weddings. Something about the tux triggered those saccharine fairy-tale fantasies and then suddenly they started attributing all kinds of meaning to an event that began as a little sordid groping in a back hallway. Sometimes they thought if they played along, things would change—the guy would change.

  But he wouldn’t. He couldn’t. And he wasn’t about to let Payton believe otherwise.

  Only before he could open his mouth, she was pulling his face to meet hers. “Stop looking at me like I’m some little girl you have to protect.” Her hands drifted lower, running down his chest to settle low at his abdomen again. “See me as the woman who wants a single night with you.”

  It couldn’t be that easy. That straigh
tforward. Except the stare meeting his own shone with an intent of purpose he couldn’t mistake.

  She wanted him and she understood this wasn’t the beginning of forever.

  It was tonight. He had one night—a mere handful of hours—to give her what no other man would dare to. Oh, yeah.

  No more second-guessing. No more wasted time.

  Sweeping Payton into his arms, he strode to the bed and tossed her—wide eyed and squeaking—back into the pillows. Followed her down, getting off on the fact he had her naked but for a scrap of silk and those incredible heels that were driving him nuts…and he was still decked out in the full tux minus the jacket. That worked for about two seconds before he was backing off the bed, taking those tiny panties with him. He wanted inside her more than he wanted to revel in some fantasy.

  Working the studs free, he had his shirt half off before the sound of her voice halted his actions. “Nate?”

  His head snapped up to where Payton lay reclined, one knee sliding slowly against the other. Fighting past the rise of pure lust at the vision of her there for his taking, he sent up a silent prayer she hadn’t come to her senses. “What?”

  The pink tip of her tongue slipped in a moist trail across the swell of her bottom lip. “Hurry.”

  He swallowed hard. The shirt came off in a spray of onyx studs clattering against whatever surfaces they reached, followed immediately by the cummerbund, pants and the rest. Body taut with need, he rolled on a condom retrieved from his pants, unwilling to be careless with either of their futures, and then he was on her again, losing himself in the feel of her mouth, the press of her breasts and the glide of her knee against his hip as she melted in his arms.

  It was torture, but he held himself in check as he pressed his length at her entrance. His gaze holding hers, silently offering one last chance to change her mind.